'Sometimes when I'm alone with my baby, I think about killing him. He reminds me of the man who raped me.'

The Washington Post
Pasted in at this point: a table of results
~~~
Conformers of N#CC/C=C/[C@@H]1C[C@H]1B(O)O (computed, isolated molecules, atoms numbered as in the SMILES, hydrogens last, from a machine-learned potential, ±0.4 kJ/mol):

conformer	shape	relative energy (kJ/mol)
1	C2-C3-C4-C5 0°; C4-C5-C6-C7 92°; C7-C8-B9-O10 37°; C8-B9-O10-H20 -180°; C8-B9-O11-H21 0°	0.0
2	C2-C3-C4-C5 -119°; C4-C5-C6-C7 -19°; C7-C8-B9-O10 33°; C8-B9-O10-H20 180°; C8-B9-O11-H21 1°	0.2
3	C2-C3-C4-C5 123°; C4-C5-C6-C7 -21°; C7-C8-B9-O10 33°; C8-B9-O10-H20 180°; C8-B9-O11-H21 0°	1.7

-----

Enthalpies of isomers of C9H15ClO2, calculated (gas phase, 298.15 K, ±0.9 kJ/mol):

isomer,relative enthalpy (kJ/mol)
CC[C@H]1C[C@@H](C(=O)O)CC[C@@H]1Cl,1.4
CC[C@H]1C[C@H](C(=O)O)CC[C@@H]1Cl,3.2
CC[C@H]1C[C@@H](C(=O)O)CC[C@H]1Cl,0.0
CC[C@H]1C[C@H](C(=O)O)CC[C@H]1Cl,8.8
~~~
February 28, 2016 09:05 MYT
Rosine Mengue, 18, holds her 1-year-old son. She says she was 16 when a Moroccan peacekeeper coerced her into sex for money, paying her a total of $8 for two visits and making her pregnant. Pix Jane Hahn /The Washington Post
The neighborhood is a patchwork of low-slung buildings scorched and looted at the height of the civil war, a place where the United Nations was supposed to come to the rescue. But in a number of homes, women and girls are raising babies they say are the children of U.N. troops who abused or exploited them.
"Peacekeeper babies," the United Nations calls such infants.
"A horrible thing," says an elfin 14-year-old girl, who describes how a Burundian soldier dragged her into his barracks and raped her, leaving her pregnant with the baby boy she now cradles uncomfortably.
The allegations come amid one of the biggest scandals to plague the United Nations in years. Since the U.N. peacekeeping mission here began in 2014, its employees have been formally accused of sexually abusing or exploiting 42 local civilians, most of them underage girls.
U.N. Secretary General Ban Ki-moon has called sexual abuse by peacekeepers "a cancer in our system." In August, the top U.N. official here was fired for failing to take enough action on abuse cases. Nearly 1,000 troops whose units have been tied to abuses have been expelled, or will be soon. Among them is the entire contingent from the Democratic Republic of the Congo.
But the victims appear to be more numerous than the United Nations has acknowledged so far. In a corner of the capital city known as Castors, near the U.N. headquarters in the country, The Washington Post interviewed seven women and girls who described contact with peacekeepers that violated U.N. regulations against sexual exploitation and abuse. Five of them said they exchanged sex for food or money - sometimes as little as $4 - while their country was rocked by civil war and families were going hungry. Two had reported their cases to the United Nations.
Five of the seven interviewed by The Post said they had borne the children of their abusers. The 14-year-old mother said she was raped, but the United Nations recorded her case as involving "transactional" sex, in which acts are exchanged for money or food.
"Sometimes when I'm alone with my baby, I think about killing him," the teen said, holding the little boy. "He reminds me of the man who raped me."
/*
**Calculated geometry and vibrations (isolated molecules, Å, at the energy minimum)**

C#C[C@H]1SCC[C@H]1C(=O)c1nn[nH]n1, C8H8N4OS:

22
C#C[C@H]1SCC[C@H]1C(=O)c1nn[nH]n1
C -0.4000 -0.2324 0.7093
H 0.3854 -2.2045 0.9513
C -0.0601 -1.0374 -1.6228
H -1.0700 0.4633 1.2230
O 1.9720 -0.0577 1.0148
N -0.1277 2.4402 -0.4595
C -1.7345 -2.1492 1.3650
N 0.2866 3.5485 -1.0111
C -0.3365 -1.5574 1.4492
S -2.3513 -1.7645 -0.3092
C -1.0396 -0.5327 -0.6662
N 2.1010 2.4044 -0.4059
H -0.0143 -1.4280 2.4812
C 0.7868 -1.4319 -2.3849
C 0.9839 1.7547 -0.0970
N 1.6066 3.4884 -0.9615
H -2.4003 -1.6972 2.0980
H 2.1874 4.2227 -1.3316
H -1.5146 0.3600 -1.0658
H 1.5221 -1.7913 -3.0611
C 0.9553 0.4294 0.5836
H -1.7383 -3.2273 1.5012

Harmonic vibrations (cm^-1): 33, 49, 60, 98, 107, 162, 189, 206, 236, 290, 330, 393, 449, 498, 531, 567, 637, 647, 658, 691, 707, 742, 755, 764, 826, 875, 886, 958, 1006, 1022, 1040, 1054, 1094, 1104, 1123, 1144, 1202, 1211, 1225, 1270, 1282, 1302, 1315, 1342, 1344, 1388, 1470, 1489, 1505, 1532, 1771, 2169, 3044, 3068, 3069, 3112, 3119, 3134, 3462, 3647
Zero-point energy: 100.6 kcal/mol
Entropy at 298.15 K (vibrations below 60 cm^-1 counted as 60): 472.3 J/(mol K)
Rotational constants (GHz): 1.193, 0.406, 0.390

C#C[C@H]1SCC[C@@H]1C(=O)c1nn[nH]n1, C8H8N4OS:

22
C#C[C@H]1SCC[C@@H]1C(=O)c1nn[nH]n1
C 0.1741 -2.0249 -0.3173
N 0.9072 -3.8395 -0.8768
H 1.0672 2.5607 -1.3779
H 0.0513 0.4772 -2.0969
C -0.0125 2.4828 -1.2655
H -1.8244 1.2444 1.1574
O -1.7594 -1.1896 0.7208
H -1.5366 0.9723 -1.4782
C -0.6847 -0.9371 0.2305
C -0.4598 1.0303 -1.3092
H 0.9447 0.4428 0.2029
N -0.1446 -3.3150 -0.2882
C -0.1388 0.4641 0.0772
C -0.7542 1.4333 1.0880
H -0.4939 3.0875 -2.0299
N 1.8320 -2.9747 -1.2604
S -0.4991 3.1099 0.3751
N 1.3750 -1.8048 -0.9070
C 0.3370 1.1964 3.5025
H 1.0102 -4.8302 -1.0254
H 0.7703 1.0988 4.4667
C -0.1609 1.3153 2.4117

Harmonic vibrations (cm^-1): 28, 40, 55, 95, 100, 159, 200, 204, 235, 284, 320, 434, 444, 456, 529, 546, 638, 648, 658, 670, 702, 734, 744, 792, 847, 876, 916, 987, 1014, 1022, 1044, 1056, 1087, 1114, 1133, 1142, 1190, 1212, 1226, 1271, 1296, 1306, 1323, 1343, 1358, 1396, 1470, 1488, 1502, 1531, 1770, 2176, 3049, 3070, 3076, 3090, 3110, 3132, 3464, 3646
Zero-point energy: 100.7 kcal/mol
Entropy at 298.15 K (vibrations below 60 cm^-1 counted as 60): 474.4 J/(mol K)
Rotational constants (GHz): 1.169, 0.377, 0.332
*/
The Washington Post does not usually identify minors who are victims of sexual abuse or exploitation.
The accounts by the women and girls could not be independently verified. But their stories echoed other accounts of abuse in the Central African Republic collected by independent groups and the United Nations.
The U.N. system responsible for handling and prosecuting such cases has been widely criticized as dysfunctional, even after scandals involving peacekeepers in other parts of the world. Only one criminal charge has been filed in relation to any of the 42 cases of sexual abuse or exploitation that have been officially registered in the Central African Republic, according to U.N. officials.
U.N. officials did file a report on the 14-year-old mother's allegations, and a U.N. spokeswoman, Ismini Palla, said the organization was "monitoring the case of the girl closely." But nine months after the girl reported the alleged rape, investigators have not reported any results.
The sexual abuse scandal is the latest horrific development in a war already marked by extreme brutality. The conflict began in late 2013 when mostly Muslim rebels overthrew the government in this Christian-majority country, setting off a cycle of revenge killings that in Bangui fell largely along religious lines. About 6,000 people have been killed. The U.N. mission, which includes troops from 46 countries and is known as MINUSCA, was established to provide security and protect civilians.
Numerous allegations have emerged in recent months of peacekeeper abuse of vulnerable residents. Human Rights Watch issued a report this month documenting the cases of eight women and girls allegedly raped or sexually exploited by U.N. peacekeepers in late 2015 in the central city of Bambari. Amnesty International said last August that it had obtained evidence of a U.N. peacekeeper's rape of a 12-year-old girl in the capital.
U.N. officials recognize that they are grappling with a serious breakdown in their peacekeeping forces. This month, they said they were investigating the cases of four girls who were allegedly exploited or abused at a camp for internally displaced persons in central Ouaka prefecture. In January, they said that at least four peacekeepers had allegedly paid girls as little as 50 cents for sex at a camp in Bangui.
"We're going to be flooded by paternity claims," Parfait Onanga-Anyanga, the newly appointed head of the U.N. mission, said in an interview.
It is not the first deployment in which U.N. forces have been accused of sexual abuse. In Bosnia in the 1990s, peacekeepers were accused of soliciting sex from women who had been trafficked and virtually enslaved in local brothels. In the Democratic Republic of the Congo in the early 2000s, more than 150 allegations of abuse and exploitation were registered against peacekeepers, and U.N. investigators found that many of the alleged victims were orphans. U.N. missions in Kosovo, Haiti, Liberia and other places also have been tarnished by such allegations.
The United Nations has conducted internal investigations and revamped training programs. But the complaints continue to roll in.
Perhaps no mission in recent U.N. history has been as quickly tainted by abuse allegations as the one in the Central African Republic. The 12,000-member operation was established in 2014 and is expected to cost $814 million this year. The first cluster of sexual abuse cases appeared within months.
Even before the U.N. mission officially began, French troops were accused of sexually abusing a number of local children. In a report issued last year, a U.N.-appointed review panel sharply criticized U.N. officials in the Central African Republic as failing to take action or report the cases after uncovering them.
"The welfare of the victims and the accountability of the perpetrators appeared to be an afterthought, if considered at all," the report said.
U.N. bases in the Central African Republic are now plastered with posters that list the rules that troops are already supposed to know.
"Sex with anyone under the age of 18 is prohibited."
"Exchanging money, goods or employment for sex is prohibited."
"Zero tolerance for sexual exploitation."
But the Castors neighborhood is a shocking illustration of how brazen the peacekeepers became. Residents say that troops skulked around the neighborhood looking for girls during the day and sneaked out at night to meet them in rented rooms or abandoned houses, or to take them into the barracks. Moroccan troops broke holes in the perimeter wall of their bases, witnesses said, so that they could leave undetected.
"There are so many girls here who slept with [peacekeepers]," said Thierry Karpandgei, a resident. "You can see their babies all over here."
Most of the alleged cases of abuse and exploitation occurred at the peak of the conflict, in 2014 and 2015, when the fighting pushed residents to the edge of survival.
"There was no way to get food or money at the time, and they promised to help us if we slept with them," said Rosine Mengue, who explained that she received the equivalent of $4 in each of two encounters with a peacekeeper. She was 16 at the time. She spent the money on cassava leaves, which fed her family for two days. Mengue, who is now 18, told The Washington Post it could use her full name.
Like the rest of the women, Mengue never heard from the man after she became pregnant, she said. He went back to Morocco. She dropped out of school and is raising her son in her family's home, surrounded by charred palm trees and the ruins of half-destroyed buildings.
"We don't have enough food for everyone," her mother said.
Most of the women interviewed by The Post said they did not report their cases to the United Nations because they felt ashamed and did not think the organization would be able to help them. One of the women did approach the United Nations seeking financial assistance for her baby after his father returned to the Congo Republic. But U.N. officials say she did not specify that she had received money from the peacekeeper - as she later told The Post - so the case was not recorded as involving exploitation. Such an act would have violated U.N. rules for peacekeepers on sexual relationships.
Castors is along the road from the sprawling U.N. headquarters, where Onanga-Anyanga, 55, a veteran U.N. official from Gabon, is scrambling to solve the problem. In an interview this month, he sat in front of a sheet of paper that said in bold print: "Talking points - Sexual Exploitation and Abuse." When he looked up, he spoke angrily.
"We inherited troops that we cannot call troops. I realized that what was sent here was trash," he said.
There are a range of explanations for the rampant abuse, including the poor training and discipline of many battalions, which are dispatched here for years-long rotations, said U.N. officials and analysts. Some troops were sent in 2013 as part of an African Union operation and then were "re-hatted" as U.N. peacekeepers with little or no additional instruction.
"We can't just put a blue helmet on them and assume their mind-set will change overnight," Onanga-Anyanga said.
U.N. officials here have tried to encourage the reporting of sexual abuse by setting up a hotline for victims and buying radio ads in which they are encouraged to come forward. Victims of abuse whose cases are documented are eligible for medical and psychological help and possibly other recompense. But many women are still unaware of how to register complaints.
Even as the United Nations has tried to improve training on sexual abuse, there have been mistakes. Many of the new lessons, for example, are taught only in English and French, and some troops lack fluency in either language, said one U.N. official, speaking on the condition of anonymity because he was not authorized to comment on the issue.
Perhaps most problematic is that the United Nations leaves the adjudication of sexual abuse allegations to the troops' countries of origin. But those nations' investigations are often weak, U.N. officials said. That has contributed to a sense of impunity, according to U.N. officials and outside experts.
For peacekeepers in the Central African Republic, "the message is clear: You can rape or abuse women and girls and you can get away with it," said Lewis Mudge, an Africa researcher at Human Rights Watch. "Until troop-contributing countries bring peacekeepers accused of these crimes to justice, we can expect more of these cases in the future."
The 14-year-old mother still watches the troops drive near her faded-yellow home, where broken beer bottles are glued on top of the outside wall to keep trespassers out. She and other residents said they first saw the peacekeepers as a sign of security, proof that the world hadn't forgotten about them.
But when the soldiers began arriving in 2014, there was still a massive food shortage. Some peacekeepers recognized their leverage over a city of starving women and girls.
Two teenage girls recalled approaching a base of Moroccan peacekeepers to beg for food. Neither had ever had sex, they said in a recent interview, but they agreed to sleep with the soldiers after the men suggested they would give the girls water, food and money. The older girl, then 16, said she met one man in a vacant house. The younger girl, then 15, said she met another soldier next to a base. Both girls said they regretted what they had done almost immediately.
"You just feel used," said the younger girl.
The 14-year-old said that when she went to a U.N. base last year to ask for food, a Burundian soldier gently beckoned to her from his barracks, calling, "Come here."
Then, she said, he pulled her into a room full of empty beds. He ripped off her clothes.
The teenager and her aunt said that three months later, they told two U.N. employees what had happened. The pregnant girl was then taken to a hospital run by Doctors Without Borders, the medical group said. But aid workers who followed the girl's case over the next few weeks said they were dismayed at how little help she received from the United Nations.
"There was absolutely no immediate or concrete measure of assistance available to this girl," said Ondine Ripka, an international legal adviser with Doctors Without Borders.
A UNICEF spokesman, John Budd, said the organization does not comment on aid provided to individuals. The 14-year-old mother said she had not received any psychological counseling or financial assistance.
In a 2005 internal report recognizing the problem of "peacekeeper babies," U.N. officials wrote that "there is a need to try to ensure that fathers, who can be identified, perhaps through blood or DNA testing, bear some financial responsibility for their actions."
But it is often difficult to identify offenders who have returned to their home countries, U.N. officials say. Even if victims know the names of their abusers, armies in many nations have proved uncooperative in pursuing DNA tests, U.N. officials say.
The teenage mother's case was referred to the Burundian military, which appointed an investigator, according to U.N. officials, but no results have so far been reported. That country has been consumed in civil strife in recent months, and experts said it was unlikely the military would follow through on an investigation.
That leaves girls like the 14-year-oldto raise their babies on almost nothing, as the war rages on. Earlier this month, she sat outside her home, five rooms where more than 20 relatives sleep. Nearby, a man sold liquor from a plastic table. A white U.N. surveillance blimp flew overhead. Two hundred yards away, a group of Burundian troops was on patrol.
The teenager handed her baby to her mother, who looked at the ground. She fears that her daughter has been ruined by the abuse.
"If someone destroys what you love, what do you do?" the mother said.
#Ban Ki-Moon #peacekeeper babies #rape #UN troops #United Nations